Neutral Beam Test Facility
SPIDER gets a beam for its first birthday
17 Jun 2019
G. Serianni (Consorzio RFX) and Pierluigi Veltri (ITER Organization Neutral Beam Section)
Just one year ago, on 11 June 2018, the world's largest negative ion source was inaugurated at the ITER Neutral Beam Test Facility with the ignition of a brief plasma in the ion source. In the twelve months of experimentation since, scientists at SPIDER have been stepping up the testbed's power in increments, integrating additional components, and adjusting the complex system of controls. Late May, the SPIDER team celebrated the acceleration—for the first time—of a beam of ions.
The light emitted when the accelerated particles interact with the background gas inside the vacuum vessel allows the visualization of the SPIDER beam (travelling from left to right in the figure).
(numbers from a calculation from elsewhere)
~~~
# Electron affinities of radicals, computed (isolated molecules, 298.15 K, ±2 kJ/mol)

{"radical": "[O]Cc1cc([N+](=O)[O-])on1", "anion": "O=[N+]([O-])c1cc(C[O-])no1", "electron_affinity_kj_per_mol": 276.7}
{"radical": "[O]c1cc([N+](=O)[O-])no1", "anion": "O=[N+]([O-])c1cc([O-])on1", "electron_affinity_kj_per_mol": 345.5}
~~~
At Consorzio RFX in Padua, Italy, ITER neutral beam heating technology will be tested on two testbeds. The first to come on line, SPIDER, is an ITER-scale negative ion source designed to demonstrate all ITER source requirements; the second (under construction now) is MITICA—a full-size prototype of ITER's heating neutral beam injector.
The components designed for the testbeds are the same components that ITER will be using on its heating neutral beams in ITER, which will allow the neutral beam teams to acquire valuable information about neutral beam operation.
For SPIDER, operation began on 11 June 2018—the moment the ITER Director-General pressed down on the button that triggered the ignition of a hydrogen plasma in the ion source for the first time, lighting up the SPIDER vessel for several seconds.
During the following months, researchers focused on the optimization and the careful control of similar plasmas, in an attempt to maximize the transfer of power to the ionized gas through four radiofrequency generators. The combined use of eight antennas—connected to the generators in pairs—has allowed the team to increase the power transmitted to the plasma up to 320 kW, about 10 times more than the power reached during the inaugural plasma. This result was achieved thanks to the progressive improvement of the gas pressure profile, a more detailed understanding over time of the behaviour of the powerful radiofrequency generators, and improvements in the complex control system.
Later, the focus was moved on the SPIDER extraction and acceleration system. This is constituted by a set of three gridded electrodes (grids) featuring 1280 apertures each, from which the negatively charged particles generated inside the plasma are extracted and accelerated via an increasing potential difference applied on the grids.
In November 2018, the second grid—the extraction grid power supply (EGPS)—was integrated into the plant. From that point, large current of particles (mainly electrons) could be extracted from the plasma and accelerated to few kilovolts. In parallel, the teams worked to verify the capability of the system to hold the high voltage without any breakdowns and installed specialized diagnostic tools including the STRIKE calorimeter, several spectroscopy lines of sight and CCD (charge coupled device) detectors for visible light.
Finally, on 24 May, the third and last electrode of the acceleration system was set at a potential of 30 kV with respect to the second one, resulting in the formation of a fast negative hydrogen ion beam (see figure 1).
Next comes simulation data. The piece continues afterwards.
# Enthalpies of isomers of C9H13BrS (calculated, isolated molecules, 298.15 K, from a machine-learned potential, ±0.9 kJ/mol)

isomer: ΔH relative to the lowest isomer listed (kJ/mol)
C=C[C@@H](Br)S/C=C\C1CCC1: 0.4
C=C[C@@H](Br)S/C=C/C1CCC1: 0.0
The achievement of the first hydrogen beam was celebrated by a commemorative strip by well-known cartoonist Stefano Intini.
This result was welcomed with great satisfaction by researchers from Consorzio RFX and the ITER Organization. While sustaining the plasma is an important part of SPIDER operation, the beam is the component that will allow researchers to demonstrate that the requirements of ITER—in terms of quantity of ions (60 A of current resulting in a 6 MW beam) and electrons, and in terms of uniformity—can be met by the technology. Although the characteristics of the first beam at SPIDER are far from satisfying such stringent parameters, the importance of this early achievement consists in demonstrating that all the complex plants that control the source and the particle accelerator can be synergistically operated together.
The acceleration of the beam, in particular, confirms the perfect integration of the high voltage power supplies, procured by the Indian Domestic Agency, within the complex electrical system of SPIDER, an authentic masterpiece of electrical engineering.
The next weeks will be devoted to an initial investigation of properties of the first low-power beam and to a thorough characterization of the source. The integration of a final component—the caesium evaporators—will allow the generation of a larger amount of negative ions on SPIDER and higher beam performances.
[a table of results, not part of this page]
/*
Computed enthalpies of isomers (isolated molecules, 298.15 K)

**C14H17NO2 (±0.7 kcal/mol)**

isomer	ΔH relative to the lowest isomer listed (kcal/mol)
CC(=O)Nc1ccc2cc(C(C)(C)C)oc2c1	0.0
C=C[C@H](Cc1ccccc1)N/C=C\CC(=O)O	28.3
C=CCCC(=O)O[C@H](C=C)c1ccc(N)cc1	32.4

**C8H10O3S (±0.2 kcal/mol)**

isomer	ΔH relative to the lowest isomer listed (kcal/mol)
CC#C/C(O)=C/C(=O)C[S@](C)=O	0.0
CC#C/C(O)=C\C(=O)C[S@](C)=O	6.6

**C7H13B2N4O5P (±0.3 kcal/mol)**

isomer	ΔH relative to the lowest isomer listed (kcal/mol)
CO/N=C(\B(O)OP(C)C)c1cnnc(B(O)O)n1	0.0
CO/N=C(/B(O)OP(C)C)c1cnnc(B(O)O)n1	0.9

**C13H12N4O (±0.3 kcal/mol)**

isomer	ΔH relative to the lowest isomer listed (kcal/mol)
C=Cc1cncc(/C=C/c2cc(NO)cnn2)c1	0.0
C=Cc1cncc(/C=C\c2cc(NO)cnn2)c1	2.6

**C6H13N3O2S (±0.5 kcal/mol)**

isomer	ΔH relative to the lowest isomer listed (kcal/mol)
CS[C@H](N)C(=O)NCNC(C)=O	0.0
NS(=O)(=O)[C@H]1CC[C@H]2NCN[C@H]21	26.7

**C8H14BrN (±0.5 kcal/mol)**

isomer	ΔH relative to the lowest isomer listed (kcal/mol)
Br[C@H]1CC[C@@H]2NCCC[C@H]12	0.0
C=C[C@H]1CCCCN1CBr	14.7
Br[C@H]1CCC[C@@H](C2CC2)N1	17.3
CN(C)[C@H]1C=CCC[C@@H]1Br	22.2
BrC1CCN(C2CC2)CC1	24.3
C=C[C@H](N/C=C\Br)C(C)C	29.9
C=C[C@H](CN)C[C@H](Br)C=C	30.8
BrN1CCC(C2CC2)CC1	42.1
CC#CCC[C@H](Br)N(C)C	42.3
CC#C[C@H](Br)CCN(C)C	51.0
C#CC[C@H](Br)CCN(C)C	52.2
*/
The race to generate a beam of neutrals carrying 16 MW of power (required for each of the ITER neutral beam injectors) has officially started.
For further reading on the development of negative-ion-based neutral beam injection, click here.